Hay Vs. Pine Straw
Hay and straw are different from each other, although when they are tied up into bales they look similar. Hay comes from mowed, dried grass and is used as animal feed. Several types of plants are made into straw: the stems of oats and wheat are cut and bundled to make a bale. Pine straw is composed primarily of pine needles that have fallen and turned yellow.
What Is Pine Straw?
What Is Pine Straw?
Pine straw is a sustainable form of straw because it is made from the needles that naturally drop from pine trees. Harvesting and collecting it does not require that any trees are destroyed, and reusing a naturally occurring material helps to support local businesses and people. In Texas, pine straw is gathered from four species of yellow pine trees. Pine needles are bundled into square or round bales, also bags, which weigh 25 to 50 lbs. One 40-lb. bale will cover 100 square feet, according to Texas A&M University.
<<<
Computed electron affinities of radicals (gas phase, 298.15 K, from a machine-learned potential, ±0.02 eV):

radical	anion	electron affinity (eV)
[CH2]C(=O)NCC=CCC=O	[CH2-]C(=O)NCC=CCC=O	1.934
CC(=O)[N]CC=CCC=O	CC(=O)[N-]CC=CCC=O	3.104
CC(=O)NCC=C[CH]C=O	CC(=O)NCC=C[CH-]C=O	2.367
[CH2]C(=O)NCC=CCCc1ccccc1	[CH2-]C(=O)NCC=CCCc1ccccc1	1.718
CC(=O)[N]CC=CCCc1ccccc1	CC(=O)[N-]CC=CCCc1ccccc1	2.957
[CH2]C(=O)NCC=CCF	[CH2-]C(=O)NCC=CCF	1.755
CC(=O)[N]CC=CCF	CC(=O)[N-]CC=CCF	2.953
[CH2]C(=O)NCC=CCN(C)C	[CH2-]C(=O)NCC=CCN(C)C	1.620
CC(=O)[N]CC=CCN(C)C	CC(=O)[N-]CC=CCN(C)C	2.786
[CH2]C(=O)NCC=CCNC(C)=O	[CH2-]C(=O)NCC=CCNC(C)=O	2.091
CC(=O)[N]CC=CCNC(C)=O	CC(=O)[N-]CC=CCNC(C)=O	3.416
[CH2]C(=O)NCC=CCN[N+](=O)[O-]	[CH2-]C(=O)NCC=CCN[N+](=O)[O-]	2.329
CC(=O)[N]CC=CCN[N+](=O)[O-]	CC(=O)[N-]CC=CCN[N+](=O)[O-]	3.533

* * *

## Calculated tautomeric equilibria (gas phase, 298.15 K, machine-learned potential, ±0.02 eV)

tautomer A: tautomer B | ΔH (A to B) (eV) | ΔG (A to B) (eV)
- C#CC1CCC(N=C(C)O)CC1: C#CC1CCC(NC(C)=O)CC1 | -0.554 | -0.563
- C#CC1CCC(NC(=C)O)CC1: C#CC1CCC(NC(C)=O)CC1 | -1.082 | -1.122
- C#CC1CCC(=[N+]([O-])O)CC1: C#CC1CCC([N+](=O)[O-])CC1 | -0.529 | -0.528
- C#CCC1CCC(NC(=C)O)CC1: C#CCC1CCC(NC(C)=O)CC1 | -1.082 | -1.121
- C#CCC1CCC(N=C(C)O)CC1: C#CCC1CCC(NC(C)=O)CC1 | -0.611 | -0.637

* * *

Relaxed molecules: computed positions (bohr); atoms in no particular order

14
C4H4BrF3O2
H 1.268 2.608 0.879
O 3.073 -5.597 -0.288
H 1.219 -1.682 2.900
C 2.062 -1.412 1.033
F -5.631 1.764 -0.200
C -3.270 2.515 -0.002
H -0.011 -3.886 -1.696
H 4.081 -1.110 1.271
F -2.952 3.599 2.255
F -2.817 4.275 -1.731
C 0.854 0.883 -0.150
C 1.664 -3.819 -0.463
O -1.778 0.456 -0.273
Br 2.239 1.406 -3.534

SMILES: O=CC[C@@H](Br)OC(F)(F)F


11
C3H5ClOS
C 3.201 -0.470 0.120
S 1.292 1.707 -1.669
C -2.751 -0.999 -0.068
H 2.392 -2.357 0.112
C -1.574 1.572 0.177
H -2.825 3.020 -0.568
Cl -4.566 -1.358 -2.874
H -1.161 1.919 2.164
O -2.482 -2.705 1.361
H 3.434 0.189 2.053
H 5.036 -0.517 -0.807

SMILES: CSCC(=O)Cl
>>>
Back to the piece.
- Hay and straw are different from each other, although when they are tied up into bales they look similar.
- Harvesting and collecting it does not require that any trees are destroyed, and reusing a naturally occurring material helps to support local businesses and people.
Uses for Pine Straw
Uses for Pine Straw
Pine straw is often used for mulching landscaped areas, especially in the southeastern United States. It's better than other types of straw because it is made from leaves, or needles, of pine trees. Because of this, it serves the same function as decomposing leaves when it is used as mulch. Pine straw is an up-and-coming mulch because it helps to insulate plant roots, conserves soil moisture, slows erosion and compaction, and helps promote soil structure and nutrition. Pine straw makes good bedding for horses and some other livestock. However, it is not suitable for the straw bale method of gardening, where plants are inserted into cracks in the top of a bale of other straw.
What Is Hay?
What Is Hay?
Hay is made from grasses, legumes, flowers or other herbaceous plants such as clover and alfalfa, according to TheLastStraw.org. Rye grass is often cut and made into bales of hay, and it can serve as a good animal feed during the winter when fresh food is not available for horses and other animals. The plants are dried, cured, and formed into bales with the help of a machine known as a baler. Fresh bales generally dry in the field where they were harvested and baled.
- Pine straw is often used for mulching landscaped areas, especially in the southeastern United States.
- However, it is not suitable for the straw bale method of gardening, where plants are inserted into cracks in the top of a bale of other straw.
Uses for Hay
Uses for Hay
Hay makes a good animal feed because it comes from grasses that animals eat when they forage in fields. However, hay is not recommended for use as bedding for livestock because they will typically eat it, depleting their bed and possibly causing stomach problems when they eat too much. Small domestic animals such as guinea pigs and rabbits also benefit from eating a good quality hay. Hay is also sometimes used as garden mulch, but it does contain seeds that can sprout and cause unwanted weeds.
Advantages of Pine Straw Over Hay and Hay Over Straw
Advantages of Pine Straw Over Hay and Hay Over Straw
Pine straw contains no seeds, while hay contains many seeds. Using pine straw as mulch or another application in the garden does not introduce unwanted weeds where you apply it. It also retains its compactness during and after heavy rains, as opposed to straw, which falls apart and disintegrates. Because of this, pine straw can help to prevent or slow erosion of the soil underneath the area where it exists. Pine straw makes a better bedding material for livestock than hay, but is not recommended for cattle because if they eat it, toxic materials can harm their health and that of unborn calves. Therefore, hay is a far superior food for farm animals than pine straw.
- Hay makes a good animal feed because it comes from grasses that animals eat when they forage in fields.
- Pine straw makes a better bedding material for livestock than hay, but is not recommended for cattle because if they eat it, toxic materials can harm their health and that of unborn calves.